Emergency Response & Recovery
Emergency Response and Recovery
As climate change, environmental degradation, rapid urbanization and population growth contribute to an expected increase in the number and severity of emergency events, the humanitarian community is called to respond to an unprecedented number of people in need. Catholic Relief Services has provided such humanitarian assistance for more than 75 years. In 2014, CRS reached 8.7 million people through our emergency preparedness, response and recovery work. In response to natural disasters and complex emergencies, CRS engages the U.S government and the United Nations on a policy level to ensure that the systems and structures we work with are effective in our collective response to emergencies. We currently advocate the following six positions.
CRS Policy Recommendations
Robustly fund key U.S. government accounts for emergency preparedness, response and recovery. While the U.S. government has been generous in its emergency assistance provisions, the growing need for funding during crises requires increased support to ensure that these accounts are funded sufficiently for as long as it takes to achieve recovery. Recovery funding is particularly important because once relief efforts are underway and a disaster is no longer in the public eye, funding declines.
Adequately fund capacity building of local partners in emergency response and recovery. Because of their permanent presence and experience within a community, local institutions are uniquely positioned to respond to emergencies. We advocate for grant funding to INGOs and partners to build local institutional capacity. We also recognize the need to research and document how local NGOs effectively respond to emergency needs.
Increase attention and funding for disaster risk reduction. More funding for humanitarian assistance should be linked to long-term disaster risk reduction and development approaches that build up communities most prone to the effects of shocks and stresses. This funding should extend over a longer time frame.
Promote an integrated approach to emergency assistance. Integrating emergency assistance with protection and peacebuilding deepens social cohesion, strengthens faith institutions and other credible local leaders, and addresses the root causes of crises. We support funding that prioritizes locally led initiatives that integrate peacebuilding into emergency response work, and encourage increasing funding for peacebuilding and psychosocial programming such as counseling, creating safe spaces for women and children, and gender-sensitive approaches.
Implement appropriate counterterror regulations. In trying to protect U.S. funds from being misappropriated by terrorist groups, the U.S. government seeks to compel INGOs to engage in activities that threaten relationships with local partners, ultimately damaging ongoing efforts to address the root causes of terror. Constraining legitimate local humanitarian organizations from assisting their communities can leave terrorist groups as the only remaining conduit for aid. We advocate for counterterror regulations that are effective, yet make space for humanitarian work that is consistent with humanitarian principles.
Directly fund implementing agencies to reduce transaction costs. U.S. government funding for humanitarian response currently flows to the United Nations, INGOs and local institutions. Funding should take the most direct and least costly route to implementers, whether through INGOs or local institutions, to make programming more effective and efficient. The United Nations should promote participation from all stakeholders in this effort.

Write out the material below again, unchanged.

____________
# Conformers (computed, isolated molecules, atoms numbered as in the SMILES, hydrogens last, ±0.1 kcal/mol)

## O=[N+]([O-])[C@H]1CN([N+](=O)[O-])CCO1

conformer	shape	ΔE (kcal/mol)
1	O1-N2-C4-C5 -100°; C5-N6-N7-O8 159°	0.00
2	O1-N2-C4-C5 67°; C5-N6-N7-O8 -167°	0.10
3	O1-N2-C4-C5 114°; C5-N6-N7-O8 24°	0.54
4	O1-N2-C4-C5 -101°; C5-N6-N7-O8 165°	0.78

19
O=[N+]([O-])[C@H]1CN([N+](=O)[O-])CCO1 conformer 1, 0.00 kcal/mol
O -2.9516 1.1591 0.9794
N -1.9979 1.7222 0.4877
O -1.7431 2.9159 0.5501
C -0.9669 0.8997 -0.2398
C 0.1957 0.6931 0.7196
N 1.1374 -0.1866 0.0394
N 2.3499 -0.3380 0.7268
O 3.0066 -1.3270 0.4625
O 2.6619 0.5549 1.4913
C 0.5565 -1.4455 -0.4206
C -0.6214 -1.1043 -1.3077
O -1.5637 -0.2892 -0.6200
H -0.6653 1.5053 -1.0967
H 0.6727 1.6414 0.9376
H -0.1756 0.2413 1.6454
H 0.2304 -2.0523 0.4293
H 1.3046 -1.9923 -0.9841
H -0.2751 -0.5915 -2.2099
H -1.1551 -2.0062 -1.5902

19
O=[N+]([O-])[C@H]1CN([N+](=O)[O-])CCO1 conformer 2, 0.10 kcal/mol
O -0.2446 -0.7849 3.1858
N 0.3205 -1.1539 2.1683
O 1.3892 -1.7287 2.1038
C -0.3969 -0.7819 0.8735
C -0.3380 0.7495 0.7668
N -0.3993 1.1319 -0.6310
N -1.6696 0.9757 -1.2022
O -1.7435 1.0341 -2.4131
O -2.6056 0.8603 -0.4284
C 0.7079 0.6018 -1.4355
C 1.2484 -0.6705 -0.7791
O 0.1645 -1.4061 -0.2139
H -1.4105 -1.1473 1.0037
H 0.6147 1.1228 1.1409
H -1.1383 1.2106 1.3291
H 0.3208 0.4030 -2.4283
H 1.4866 1.3599 -1.5119
H 1.9899 -0.4549 -0.0099
H 1.7037 -1.3212 -1.5187

19
O=[N+]([O-])[C@H]1CN([N+](=O)[O-])CCO1 conformer 3, 0.54 kcal/mol
O 0.6640 3.3698 -0.5546
N 1.0025 2.4134 0.1233
O 1.9763 2.3532 0.8520
C 0.1610 1.1742 0.0100
C 1.0018 0.0786 -0.6336
N 0.2641 -1.1782 -0.5875
N -0.7203 -1.3047 -1.5776
O -0.5800 -0.6359 -2.5861
O -1.6037 -2.1176 -1.3729
C -0.1964 -1.5119 0.7629
C -0.9924 -0.3552 1.3342
O -0.2129 0.8397 1.3105
H -0.6954 1.4541 -0.6063
H 1.9031 -0.0601 -0.0398
H 1.2612 0.3179 -1.6582
H 0.7027 -1.6756 1.3543
H -0.7769 -2.4260 0.7268
H -1.9165 -0.2102 0.7652
H -1.2424 -0.5257 2.3773

19
O=[N+]([O-])[C@H]1CN([N+](=O)[O-])CCO1 conformer 4, 0.78 kcal/mol
O 0.3453 1.3608 -2.7467
N -0.5958 0.6650 -2.4195
O -1.2888 -0.0160 -3.1578
C -0.9298 0.5534 -0.9324
C -0.3535 -0.7975 -0.4910
N -0.1450 -0.7098 0.9379
N -0.1076 -1.8919 1.6398
O 0.3513 -1.8277 2.7685
O -0.5622 -2.8856 1.0976
C 0.7147 0.3576 1.4449
C 0.8388 1.3965 0.3419
O -0.4412 1.6315 -0.2384
H -2.0144 0.5718 -0.8947
H -1.0573 -1.5919 -0.7037
H 0.5797 -1.0085 -1.0226
H 1.6968 -0.0328 1.7171
H 0.2562 0.7850 2.3327
H 1.1645 2.3453 0.7553
H 1.5482 1.0947 -0.4286

## CC(C)[C@]12CC[C@H]([C@@H](CO)C(=O)O)C[C@H]1CNC2

conformer	shape	ΔE (kcal/mol)
1	C1-C2-C4-C5 -65°; C6-C7-C8-C9 -74°; C7-C8-C9-O10 60°; C8-C9-O10-H34 64°; C7-C8-C11-O12 -116°; hydrogen bond O10-H···O12 2.16 Å	0.00
2	C1-C2-C4-C5 -66°; C6-C7-C8-C9 55°; C7-C8-C9-O10 -169°; C8-C9-O10-H34 -44°; C7-C8-C11-O12 -27°	2.03
3	C1-C2-C4-C5 161°; C6-C7-C8-C9 41°; C7-C8-C9-O10 -168°; C8-C9-O10-H34 -167°; C7-C8-C11-O12 -3°; C2 on C4 axial; C18 on C4 equatorial; C8 on C7 equatorial; C16 on C15 axial; hydrogen bond O13-H···O10 1.82 Å	2.55
4	C1-C2-C4-C5 50°; C6-C7-C8-C9 58°; C7-C8-C9-O10 47°; C8-C9-O10-H34 57°; C7-C8-C11-O12 113°; C2 on C4 axial; C18 on C4 equatorial; C8 on C7 equatorial; C16 on C15 axial	2.60
5	C1-C2-C4-C5 162°; C6-C7-C8-C9 55°; C7-C8-C9-O10 51°; C8-C9-O10-H34 55°; C7-C8-C11-O12 -78°; C2 on C4 axial; C18 on C4 equatorial; C8 on C7 equatorial; C16 on C15 axial; hydrogen bond O10-H···O12 2.08 Å	2.64

## CC(C)[C@]12CC[C@@H]([C@H](CO)C(=O)O)C[C@H]1CNC2

conformer	shape	ΔE (kcal/mol)
____________

# Conformers (computed, isolated molecules, atoms numbered as in the SMILES, hydrogens last, ±0.1 kcal/mol)

## O=[N+]([O-])[C@H]1CN([N+](=O)[O-])CCO1

conformer	shape	ΔE (kcal/mol)
1	O1-N2-C4-C5 -100°; C5-N6-N7-O8 159°	0.00
2	O1-N2-C4-C5 67°; C5-N6-N7-O8 -167°	0.10
3	O1-N2-C4-C5 114°; C5-N6-N7-O8 24°	0.54
4	O1-N2-C4-C5 -101°; C5-N6-N7-O8 165°	0.78

19
O=[N+]([O-])[C@H]1CN([N+](=O)[O-])CCO1 conformer 1, 0.00 kcal/mol
O -2.9516 1.1591 0.9794
N -1.9979 1.7222 0.4877
O -1.7431 2.9159 0.5501
C -0.9669 0.8997 -0.2398
C 0.1957 0.6931 0.7196
N 1.1374 -0.1866 0.0394
N 2.3499 -0.3380 0.7268
O 3.0066 -1.3270 0.4625
O 2.6619 0.5549 1.4913
C 0.5565 -1.4455 -0.4206
C -0.6214 -1.1043 -1.3077
O -1.5637 -0.2892 -0.6200
H -0.6653 1.5053 -1.0967
H 0.6727 1.6414 0.9376
H -0.1756 0.2413 1.6454
H 0.2304 -2.0523 0.4293
H 1.3046 -1.9923 -0.9841
H -0.2751 -0.5915 -2.2099
H -1.1551 -2.0062 -1.5902

19
O=[N+]([O-])[C@H]1CN([N+](=O)[O-])CCO1 conformer 2, 0.10 kcal/mol
O -0.2446 -0.7849 3.1858
N 0.3205 -1.1539 2.1683
O 1.3892 -1.7287 2.1038
C -0.3969 -0.7819 0.8735
C -0.3380 0.7495 0.7668
N -0.3993 1.1319 -0.6310
N -1.6696 0.9757 -1.2022
O -1.7435 1.0341 -2.4131
O -2.6056 0.8603 -0.4284
C 0.7079 0.6018 -1.4355
C 1.2484 -0.6705 -0.7791
O 0.1645 -1.4061 -0.2139
H -1.4105 -1.1473 1.0037
H 0.6147 1.1228 1.1409
H -1.1383 1.2106 1.3291
H 0.3208 0.4030 -2.4283
H 1.4866 1.3599 -1.5119
H 1.9899 -0.4549 -0.0099
H 1.7037 -1.3212 -1.5187

19
O=[N+]([O-])[C@H]1CN([N+](=O)[O-])CCO1 conformer 3, 0.54 kcal/mol
O 0.6640 3.3698 -0.5546
N 1.0025 2.4134 0.1233
O 1.9763 2.3532 0.8520
C 0.1610 1.1742 0.0100
C 1.0018 0.0786 -0.6336
N 0.2641 -1.1782 -0.5875
N -0.7203 -1.3047 -1.5776
O -0.5800 -0.6359 -2.5861
O -1.6037 -2.1176 -1.3729
C -0.1964 -1.5119 0.7629
C -0.9924 -0.3552 1.3342
O -0.2129 0.8397 1.3105
H -0.6954 1.4541 -0.6063
H 1.9031 -0.0601 -0.0398
H 1.2612 0.3179 -1.6582
H 0.7027 -1.6756 1.3543
H -0.7769 -2.4260 0.7268
H -1.9165 -0.2102 0.7652
H -1.2424 -0.5257 2.3773

19
O=[N+]([O-])[C@H]1CN([N+](=O)[O-])CCO1 conformer 4, 0.78 kcal/mol
O 0.3453 1.3608 -2.7467
N -0.5958 0.6650 -2.4195
O -1.2888 -0.0160 -3.1578
C -0.9298 0.5534 -0.9324
C -0.3535 -0.7975 -0.4910
N -0.1450 -0.7098 0.9379
N -0.1076 -1.8919 1.6398
O 0.3513 -1.8277 2.7685
O -0.5622 -2.8856 1.0976
C 0.7147 0.3576 1.4449
C 0.8388 1.3965 0.3419
O -0.4412 1.6315 -0.2384
H -2.0144 0.5718 -0.8947
H -1.0573 -1.5919 -0.7037
H 0.5797 -1.0085 -1.0226
H 1.6968 -0.0328 1.7171
H 0.2562 0.7850 2.3327
H 1.1645 2.3453 0.7553
H 1.5482 1.0947 -0.4286

## CC(C)[C@]12CC[C@H]([C@@H](CO)C(=O)O)C[C@H]1CNC2

conformer	shape	ΔE (kcal/mol)
1	C1-C2-C4-C5 -65°; C6-C7-C8-C9 -74°; C7-C8-C9-O10 60°; C8-C9-O10-H34 64°; C7-C8-C11-O12 -116°; hydrogen bond O10-H···O12 2.16 Å	0.00
2	C1-C2-C4-C5 -66°; C6-C7-C8-C9 55°; C7-C8-C9-O10 -169°; C8-C9-O10-H34 -44°; C7-C8-C11-O12 -27°	2.03
3	C1-C2-C4-C5 161°; C6-C7-C8-C9 41°; C7-C8-C9-O10 -168°; C8-C9-O10-H34 -167°; C7-C8-C11-O12 -3°; C2 on C4 axial; C18 on C4 equatorial; C8 on C7 equatorial; C16 on C15 axial; hydrogen bond O13-H···O10 1.82 Å	2.55
4	C1-C2-C4-C5 50°; C6-C7-C8-C9 58°; C7-C8-C9-O10 47°; C8-C9-O10-H34 57°; C7-C8-C11-O12 113°; C2 on C4 axial; C18 on C4 equatorial; C8 on C7 equatorial; C16 on C15 axial	2.60
5	C1-C2-C4-C5 162°; C6-C7-C8-C9 55°; C7-C8-C9-O10 51°; C8-C9-O10-H34 55°; C7-C8-C11-O12 -78°; C2 on C4 axial; C18 on C4 equatorial; C8 on C7 equatorial; C16 on C15 axial; hydrogen bond O10-H···O12 2.08 Å	2.64

## CC(C)[C@]12CC[C@@H]([C@H](CO)C(=O)O)C[C@H]1CNC2

conformer	shape	ΔE (kcal/mol)